Butyrophenone (Butyrophepope)

Butyrophenone: mechanism of action and application

Butyrophenone is a medicine that is used to treat mental disorders such as schizophrenia and bipolar disorder. It belongs to a group of antipsychotic drugs that inhibit the action of dopamine in the brain by occupying sites on dopamine receptors.

What follows is calculated results that someone left in the page.
/*
Conformers (computed, gas phase, atoms numbered as in the SMILES, hydrogens last, machine-learned potential, ±0.004 eV)

C[Si](C)(C)CSCCCO

conformer: shape | ΔE (eV)
- 1: C1-Si2-C5-S6 61°; Si2-C5-S6-C7 177°; C5-S6-C7-C8 -62°; S6-C7-C8-C9 -57°; C7-C8-C9-O10 78° | 0.000
- 2: C1-Si2-C5-S6 -59°; Si2-C5-S6-C7 177°; C5-S6-C7-C8 60°; S6-C7-C8-C9 47°; C7-C8-C9-O10 50° | 0.053
- 3: C1-Si2-C5-S6 61°; Si2-C5-S6-C7 175°; C5-S6-C7-C8 72°; S6-C7-C8-C9 67°; C7-C8-C9-O10 63° | 0.071
- 4: C1-Si2-C5-S6 177°; Si2-C5-S6-C7 -92°; C5-S6-C7-C8 -70°; S6-C7-C8-C9 -58°; C7-C8-C9-O10 80° | 0.081
- 5: C1-Si2-C5-S6 -179°; Si2-C5-S6-C7 -176°; C5-S6-C7-C8 -71°; S6-C7-C8-C9 -179°; C7-C8-C9-O10 -64° | 0.096

C[Si](C)(C)CSCCCl

- 1: C1-Si2-C5-S6 60°; Si2-C5-S6-C7 176°; C5-S6-C7-C8 75°; S6-C7-C8-Cl9 -179° | 0.000
- 2: C1-Si2-C5-S6 -178°; Si2-C5-S6-C7 93°; C5-S6-C7-C8 81°; S6-C7-C8-Cl9 -178° | 0.048
- 3: C1-Si2-C5-S6 -176°; Si2-C5-S6-C7 -176°; C5-S6-C7-C8 95°; S6-C7-C8-Cl9 -68° | 0.064
- 4: C1-Si2-C5-S6 -178°; Si2-C5-S6-C7 -173°; C5-S6-C7-C8 -65°; S6-C7-C8-Cl9 -65° | 0.064
- 5: C1-Si2-C5-S6 -56°; Si2-C5-S6-C7 -179°; C5-S6-C7-C8 175°; S6-C7-C8-Cl9 67° | 0.095

C[Si](C)(C)CSCCF

- 1: C1-Si2-C5-S6 63°; Si2-C5-S6-C7 -174°; C5-S6-C7-C8 -76°; S6-C7-C8-F9 178° | 0.000
- 2: C1-Si2-C5-S6 54°; Si2-C5-S6-C7 175°; C5-S6-C7-C8 -80°; S6-C7-C8-F9 68° | 0.018
- 3: C1-Si2-C5-S6 -60°; Si2-C5-S6-C7 180°; C5-S6-C7-C8 -180°; S6-C7-C8-F9 180° | 0.049
- 4: C1-Si2-C5-S6 64°; Si2-C5-S6-C7 -174°; C5-S6-C7-C8 -71°; S6-C7-C8-F9 -66° | 0.050
- 5: C1-Si2-C5-S6 -178°; Si2-C5-S6-C7 88°; C5-S6-C7-C8 81°; S6-C7-C8-F9 -70° | 0.064

C[Si](C)(C)CSCc1ccco1

- 1: C1-Si2-C5-S6 61°; Si2-C5-S6-C7 177°; C5-S6-C7-C8 -63°; S6-C7-C8-C9 103° | 0.000
- 2: C1-Si2-C5-S6 53°; Si2-C5-S6-C7 134°; C5-S6-C7-C8 -62°; S6-C7-C8-C9 109° | 0.014
- 3: C1-Si2-C5-S6 -57°; Si2-C5-S6-C7 -179°; C5-S6-C7-C8 57°; S6-C7-C8-C9 79° | 0.029
- 4: C1-Si2-C5-S6 -57°; Si2-C5-S6-C7 -175°; C5-S6-C7-C8 65°; S6-C7-C8-C9 88° | 0.031
- 5: C1-Si2-C5-S6 57°; Si2-C5-S6-C7 -90°; C5-S6-C7-C8 -61°; S6-C7-C8-C9 108° | 0.049

Cc1ccc(CSCC(C)(C)C)cc1

- 1: C4-C5-C6-S7 114°; C5-C6-S7-C8 -56°; C6-S7-C8-C9 -95°; S7-C8-C9-C10 -62° | 0.000
- 2: C4-C5-C6-S7 62°; C5-C6-S7-C8 58°; C6-S7-C8-C9 95°; S7-C8-C9-C10 -180° | 0.000
- 3: C4-C5-C6-S7 69°; C5-C6-S7-C8 62°; C6-S7-C8-C9 -126°; S7-C8-C9-C10 -58° | 0.003
- 4: C4-C5-C6-S7 120°; C5-C6-S7-C8 -61°; C6-S7-C8-C9 146°; S7-C8-C9-C10 174° | 0.017
- 5: C4-C5-C6-S7 68°; C5-C6-S7-C8 62°; C6-S7-C8-C9 174°; S7-C8-C9-C10 -62° | 0.022

Cc1ccc(CSCC(C)C)cc1

- 1: C4-C5-C6-S7 113°; C5-C6-S7-C8 -53°; C6-S7-C8-C9 -68°; S7-C8-C9-C10 -66° | 0.000
- 2: C4-C5-C6-S7 70°; C5-C6-S7-C8 58°; C6-S7-C8-C9 -93°; S7-C8-C9-C10 172° | 0.017
- 3: C4-C5-C6-S7 69°; C5-C6-S7-C8 59°; C6-S7-C8-C9 -92°; S7-C8-C9-C10 -65° | 0.018
- 4: C4-C5-C6-S7 -114°; C5-C6-S7-C8 59°; C6-S7-C8-C9 -176°; S7-C8-C9-C10 -64° | 0.046
- 5: C4-C5-C6-S7 111°; C5-C6-S7-C8 -63°; C6-S7-C8-C9 -175°; S7-C8-C9-C10 -64° | 0.046

* * *

A distorted molecule: computed forces (kcal/mol/Å, ±0.2) and positions (Å); atoms in the order of the SMILES, hydrogens last

# C=C(C)/C=C\OC(C)=O

Energy above the relaxed shape: 209.4 kcal/mol

atom,Fx (kcal/mol/Å),Fy (kcal/mol/Å),Fz (kcal/mol/Å),x (Å),y (Å),z (Å)
C1,-435.0,310.5,-521.8,0.663,-3.244,0.368
C2,27.9,-94.1,50.3,0.268,-1.900,0.099
C3,134.9,49.5,-6.7,-0.660,-1.522,-1.037
C4,-80.6,193.3,-47.0,0.877,-1.090,1.107
C5,-39.4,-235.0,-100.4,0.696,0.383,1.263
O6,-21.3,104.1,2.9,-0.036,0.945,0.299
C7,83.7,81.3,46.2,-0.115,2.378,0.391
*/
-- end --

The mechanism of action of butyrophenone is to block the action of dopamine in the brain. Dopamine is a neurotransmitter that is involved in regulating mood, muscle coordination, memory and other brain functions. However, when there is excess dopamine in the brain, it can cause mental disorders such as hallucinations, delusions and muscle rigidity, which are characteristic of schizophrenia.

The use of butyrophenone can reduce the level of dopamine in the brain, which leads to an improvement in the symptoms of mental disorders. Butyrophenone may also be used to treat other conditions such as tic disorders and some forms of Parkinson's disease.

Despite its effectiveness, butyrophenone may cause some side effects, such as dry mouth, constipation, digestive problems, muscle weakness and drowsiness. In addition, long-term use of butyrophenone can lead to the development of movement disorders such as dysconesia and parkinsonism.

The use of butyrophenone should only be carried out under the supervision of a physician and in accordance with his recommendations. The dosage and duration of treatment depend on the type and severity of the mental disorder, as well as the individual characteristics of the patient.

In conclusion, Butyrophenone is an effective drug that is used to treat mental disorders. It works by blocking the action of dopamine in the brain and thus improving the symptoms of mental illnesses. However, the use of butyrophenone may cause side effects, so it should only be used under medical supervision.

Butyrophenone is one of the representatives of a group of chemical antipsychotic drugs, which include: haloperidol, droperidol and benperidol.

Butyrophenones are antipsychotics - drugs used to treat mental disorders such as schizophrenia, bipolar disorder and others. They suppress excess activity of the neurotransmitter dopamine in the brain, which causes psychotic symptoms.

Enthalpies of isomers, calculated (gas phase, 298.15 K)

C6H9ClN2O3 (±0.9 kJ/mol)

isomer                                  ΔH relative to the lowest isomer listed (kJ/mol)
CC(=O)N[C@@H]1CC[C@]1(Cl)[N+](=O)[O-]   0
CC(=O)N[C@@H]1CC[C@@]1(Cl)[N+](=O)[O-]  0

C5H12N2OSi (±0.8 kJ/mol)

isomer                  ΔH relative to the lowest isomer listed (kJ/mol)
CN(C)/C=N/C(=O)C[SiH3]  0
CN(C)/C=N\C(=O)C[SiH3]  27

C5H9F3O3S (±2 kJ/mol)

isomer                         ΔH relative to the lowest isomer listed (kJ/mol)
CS(=O)(=O)C[C@@H](O)CC(F)(F)F  0
CS(=O)(=O)CCCOC(F)(F)F         14
C[S@@](=O)C[C@H](CO)OC(F)(F)F  67
C[S@@](=O)COCOCC(F)(F)F        147

C6H7F3OS (±2 kJ/mol)

isomer                    ΔH relative to the lowest isomer listed (kJ/mol)
O=C(/C=C/CC(F)(F)F)CS     0
C=CS[C@@H](C=C)OC(F)(F)F  93

C8H13NO (±0.8 kJ/mol)

isomer                        ΔH relative to the lowest isomer listed (kJ/mol)
CC(=O)[C@@H]1C[C@@H]1/C=C/CN  0
CC(=O)[C@@H]1C[C@H]1/C=C/CN   0
CC(=O)[C@@H]1C[C@H]1/C=C\CN   1
CC(=O)[C@@H]1C[C@@H]1/C=C\CN  9

C3H3F3N2O3 (±2 kJ/mol)

isomer                 ΔH relative to the lowest isomer listed (kJ/mol)
O=C(O)NC(=O)NC(F)(F)F  0
O=CNC(=O)NOC(F)(F)F    242

* * *

Conformers (computed, gas phase, atoms numbered as in the SMILES, hydrogens last, from a machine-learned potential, ±0.4 kJ/mol)

OCc1ncccc1-c1cccs1

conformer: shape, relative energy (kJ/mol)
- 1: H14-O1-C2-C3 -17°; O1-C2-C3-N4 16°; C7-C8-C9-C10 139°; hydrogen bond O1-H···N4 1.97 Å, 0.0
- 2: H14-O1-C2-C3 13°; O1-C2-C3-N4 -13°; C7-C8-C9-C10 47°; hydrogen bond O1-H···N4 1.97 Å, 1.8
- 3: H14-O1-C2-C3 61°; O1-C2-C3-N4 -89°; C7-C8-C9-C10 137°, 4.8
- 4: H14-O1-C2-C3 75°; O1-C2-C3-N4 111°; C7-C8-C9-C10 -94°, 16.6

Oc1ccccn1

- 1: H8-O1-C2-C3 -180°, 0.0
- 2: H8-O1-C2-C3 0°, 21.0

* * *

Computed torsional energies of CSC1=CC1 (gas phase, the rest relaxed at each angle, atoms numbered as in the SMILES, hydrogens last, ±0.004 eV)

| C1-S2-C3-C4 angle (degrees) | energy (eV) |
| --- | --- |
| 0 | 0.000 |
| 15 | 0.012 |
| 30 | 0.048 |
| 45 | 0.102 |
| 60 | 0.172 |
| 75 | 0.252 |
| 90 | 0.248 |
| 105 | 0.198 |
| 120 | 0.145 |
| 135 | 0.100 |
| 150 | 0.066 |
| 165 | 0.048 |
| 180 | 0.045 |
| 195 | 0.048 |
| 210 | 0.066 |
| 225 | 0.100 |
| 240 | 0.145 |
| 255 | 0.198 |
| 270 | 0.248 |
| 285 | 0.252 |
| 300 | 0.172 |
| 315 | 0.102 |
| 330 | 0.048 |
| 345 | 0.012 |
Back to the page.

The mechanism of action of butyrophenones is that they block dopamine D2 receptors, taking their place. In this way, the excessive effect of dopamine on nerve cells is prevented, and its level is normalized. This allows you to control positive symptoms of psychosis, such as hallucinations, delusions, and agitation.

Butyrophenones are widely used in psychiatry, but have side effects, so their use should be monitored by a doctor. However, these drugs help many patients gain stability and return to a normal life.

Buturyrophenones are one of the most popular groups of drugs in psychiatry and narcology. Because they have low toxicity and do not cause addiction, buturophenones are used for severe mental illnesses such as schizophrenia and other psychotic conditions.

One of the main members of this class is haloperidol, but butyrophenone antipsychotics also include drugs such as droperidol (an antipsychotic) and benperridol (an alternative antipsychotic). Butuorofenone is often used to treat various mental disorders such as depression and bipolar disorder. However, their use can cause many side effects, including decreased sexual activity, decreased libido and other sexual dysfunction. In conclusion, although bulirophenones are powerful drugs and can have positive health effects, they can cause serious side effects, making their use limited. Therefore, it is recommended to consult a doctor before starting therapy with buichrophenones and follow all doctor’s recommendations regarding dosage regimen, nutrition and prevention of side effects.